HKFYG Run For Wellness
11/4/2017 更新 Updat
獎項 Prize
成績 Results
更新: 路線圖
Update: Route Map
更新: 起步時間
Update: Start Time
查詢電話 Hotline | 2117 1650 |
聯絡電郵 Email | |
網上報名 Online Application | 按此 |
為關注青少年情緒健康,香港青年協會舉辦全港首個「背包跑」──「HKFYG Run For Wellness」。比賽設8公里及3公里賽事,並設個人、機構、學校、親子等組別,參加者須一同背起背包及書本,象徵分擔青年壓力,一起為快樂起步。大會紀念品豐富,包括主題背包、運動毛巾、青協書籍、KT Tape試用裝、撒隆適清涼滲透貼、Gatsby潔面紙巾及鴻福堂刺五加能量飲等等。當日出席的參賽者有機會參與活動後的有獎問答遊戲,獲得香港航空首爾來回經濟客位機票2張(2份)、馬拉松訓練課程名額2個(5份)!當日大會更會選出最具創意造型獎,勝出者可獲得TANITA體組成磅乙份。 比賽後設有運動及藝術嘉年華,為參賽人士帶來連串繽紛精彩節目!是次活動所籌得的款項,將用作持續推動青少年情緒健康教育工作經費。
立即報名參加,Run For Wellness!
紀念品 Souvenir
*Photos are for reference only.
*Event Souvenir Bag will be distributed randomly.
活動資訊 Event Information
主辦機構 Organizer |
香港青年協會 The Hong Kong Federation of Youth Groups |
統籌機構 Co-ordinator |
運動版圖有限公司 Sportsoho Media Ltd. |
活動日期 Event Date |
2017年4月9日(星期日) 9th April 2017 (Sunday) |
活動時間 Event Time |
上午8時 8:00a.m. |
起步時間 Start Time |
8公里個人賽* 8KM Individual* - 08:00a.m 8公里機構組* 8KM Organization Team* – 08:00a.m 3公里個人賽* 3KM Individual* – 08:05a.m 3公里學校組* 3KM School Team* -9:30a.m 3公里機構組* 3KM Organization Team*- 9:30a.m 3公里親子組* 3KM Family Group*- 9:30a.m |
起步地點 Location |
香港科學園高錕會議中心廣場(金蛋) Charles K. Kao Auditorium (Golden Egg), Hong Kong Science Park |
活動目的 Aims |
鼓勵社會人士為推動青少年情緒健康,多走一步,為青少年情緒健康教育工作籌募經費 To encourage the community to take a step forward in promoting the emotional wellness of young people, and to raise funds for youth emotional health education |
比賽形式 Form of Competition |
*參加者須背著大會提供的索袋背包及書本(書本重量約250克)完成賽事,象徵對青少年所背負的壓力感同身受。(書本將隨機派發,每本書的大小及重量均有輕微差異) *Participants are required to carry the backpack and book (book weight approx. 250g) provided by the Organizer to complete the event, symbolically sharing the burden on young people. (Books will be randomly distributed, the size and weight are slightly different) |
比賽組別 Category |
8公里 (個人賽、機構組) 8KM (Individual, Organization Team) 3公里 (個人賽、機構組、學校組、親子組) 3KM (Individual, Organization Team, School Team, Family Group) |
最低籌款額 Minimum Donation |
個人賽 (8公里 & 3公里) Individual (8KM & 3KM) |
每人HK$200 (早鳥Early Bird) / HK$350 (標準Standard) Per Person |
機構組 (8公里 & 3公里) Organization Team (8KM & 3KM) |
每隊HK$3,800 Per Team | |
學校組 (3公里) School Team (3KM) |
每隊HK$1,200 Per Team | |
親子組 (3公里) Family Group (3KM) |
每隊HK$380 Per Team | |
早鳥優惠截止 Early Bird Deadline |
15/3/2017 | |
證書 Certificate |
HK$30/ 一張 Each (證書將於賽事後兩個月內以郵遞方式交予參加者) (Certificate of Completion will be mailed in 2 months after the race) |
捐款收據 Donation Receipt |
捐款一百元或以上可申請收據作申請扣稅之用。捐款收據將於2017年7月31日或之前寄予參賽者 / 隊伍代表代為分發。 機構/學校組的「最低捐款額」捐款收據名稱,會根據報名表格所填的「機構/學校名稱」發出,請填上有效的機構/學校名稱。個人/親子組的「最低捐款額」捐款收據名稱,會以參加者1的名稱發出。 (如「最低捐款額」收據需以其他名義發出,請下載並填妥「額外捐款表格」,於2017年3月20日或之前按表格上的指示交回) Official receipt for tax reduction will be issued upon request for donation at HK$100 or above and mailed to participants/ team representative by 31 July 2017. For Organization/School category, receipts of the Minimum Donation will be issued according to Name of Organization/School. Please submit the valid name of the Organization/School. For Individual/Family category, receipts of the Minimum Donation will be issued according to Name of Participant 1. (If the receipt of the Minimum Donation has to be issued in other name(s), please download and send the completed “Additional Donation Form” by 20 March 2017. |
參賽組別 Category
距離Distance: 8公里KM
8公里個人賽 8KM Individual
最低籌款額 Minimum Donation: HK$200 (早鳥 Early Bird) / HK$350 (標準 Standard)
(組別以2017年減去出生年份計算Race Category is calculated by year of birth)
賽事距離 Race Distance |
年齡組別 Age Group |
出生年份 Year of Birth |
年齡組別 Age Group |
出生年份 Year of Birth |
8公里 8 KM |
男子16-19歲 Male aged 16-19 |
1998-2001 | 女子16-19歲 Female aged 16-19 |
1998-2001 |
男子20-29歲 Male aged 20-29 |
1988-1997 | 女子20-29歲 Female aged 20-29 |
1988-1997 | |
男子30-39歲 Male aged 30-39 |
1978-1987 | 女子30-39歲 Female aged 30-39 |
1978-1987 | |
男子40-49歲 Male aged 40-49 |
1968-1977 | 女子40-49歲 Female aged 40-49 |
1968-1977 | |
男子50-59歲 Male aged 50-59 |
1958-1967 | 女子50歲或以上 Female aged 50 or above |
1967或以前 or before | |
男子60歲或以上 Male aged 60 or above |
1957或以前 or before |
8公里機構組 8KM Organization Team
賽事距離 Race Distance |
年齡組別 Age Group |
出生年份 Year of Birth |
最低籌款額 Minimum Donation |
8公里 8KM |
18歲或以上 Aged 18 or above |
1999 或以前 or before |
HK$3,800 (每隊 per team) |
每名參賽者限報一隊,每隊人數為3-4名,總成績以首3名完成賽事的隊員時間總和決定。隊員性別不限,可混合性別組隊。 Each applicant can sign up for one team only. Each team has 3-4 members. Result will be determined by the total time of the 3 fastest team members. No restriction on gender and a mixed-gender team is accepted. |
距離Distance: 3公里KM
3公里個人賽 3KM Individual
最低籌款額 Minimum Donation: HK$200(早鳥 Early Bird) / HK$350 (標準 Standard)
The page is interrupted here by a table of results:
+++
# Conformers, calculated (isolated molecules, atoms numbered as in the SMILES, hydrogens last, ±0.1 kcal/mol)

## CN(C)c1cncc(C=O)c1

conformer  shape                                 relative energy (kcal/mol)
1          C1-N2-C4-C5 166°; C7-C8-C9-O10 -180°  0.00
2          C1-N2-C4-C5 -17°; C7-C8-C9-O10 -1°    1.25

## CN(C)c1cncc(CN)c1

conformer  shape                                                    relative energy (kcal/mol)
1          C1-N2-C4-C5 163°; C7-C8-C9-N10 140°; C8-C9-N10-H22 -65°  0.00
2          C1-N2-C4-C5 -18°; C7-C8-C9-N10 96°; C8-C9-N10-H22 59°    0.48
3          C1-N2-C4-C5 0°; C7-C8-C9-N10 -88°; C8-C9-N10-H22 57°     0.94
4          C1-N2-C4-C5 -19°; C7-C8-C9-N10 43°; C8-C9-N10-H22 -178°  1.08

## CN(C)c1cncc(Cc2ccccc2)c1

conformer  shape                                                     relative energy (kcal/mol)
1          C1-N2-C4-C5 -163°; C7-C8-C9-C10 126°; C8-C9-C10-C11 121°  0.00
2          C1-N2-C4-C5 21°; C7-C8-C9-C10 -136°; C8-C9-C10-C11 -117°  0.01
3          C1-N2-C4-C5 165°; C7-C8-C9-C10 133°; C8-C9-C10-C11 120°   0.04
4          C1-N2-C4-C5 -165°; C7-C8-C9-C10 -156°; C8-C9-C10-C11 75°  0.10
5          C1-N2-C4-C5 21°; C7-C8-C9-C10 111°; C8-C9-C10-C11 -33°    0.31


## Calculated proton affinities of C=CC(N)SC=CCC#N (isolated molecules, 298.15 K, machine-learned potential, ±2 kJ/mol)

ion formed,atom,proton affinity (kJ/mol)
C=CC([NH3+])SC=CCC#N,N,933
C=CC(N)SC=CCC#[NH+],N,821
+++
(組別以2017年減去出生年份計算Race Category is calculated by year of birth)
賽事距離 Race Distance |
年齡組別 Age Group |
出生年份 Year of Birth |
年齡組別 Age Group |
出生年份 Year of Birth |
3公里 3 KM |
男子12-15歲 Male aged 12-15 |
2002-2005 | 女子12-15歲 Female aged 12-15 |
2002-2005 |
男子16-19歲 Male aged 16-19 |
1998-2001 | 女子16-19歲 Female aged 16-19 |
1998-2001 | |
男子20-29歲 Male aged 20-29 |
1988-1997 | 女子20-29歲 Female aged 20-29 |
1988-1997 | |
男子30-39歲 Male aged 30-39 |
1978-1987 | 女子30-39歲 Female aged 30-39 |
1978-1987 | |
男子40-49歲 Male aged 40-49 |
1968-1977 | 女子40-49歲 Female aged 40-49 |
1968-1977 | |
男子50-59歲 Male aged 50-59 |
1958-1967 | 女子50歲或以上 Female aged 50 or above |
1967或以前 or before | |
男子60歲或以上 Male aged 60 or above |
1957或以前 or before |
3公里機構組 3KM Organization Team
賽事距離 Race Distance |
年齡組別 Age Group |
出生年份 Year of Birth |
最低籌款額 Minimum Donation |
3公里 3KM |
18歲或以上 Aged 18 or above |
1999 或以前 or before |
HK$3,800 (每隊 per team) |
每名參賽者限報一隊,每隊人數為3-4名,總成績以首3名完成賽事的隊員時間總和決定。隊員性別不限,可混合性別組隊。 Each applicant can sign up for one team only. Each team has 3-4 members. Result will be determined by the total time of the 3 fastest team members. No restriction on gender and a mixed-gender team is accepted. |
3公里學校組 3KM School Team
賽事距離 Race Distance |
年齡組別 Age Group |
出生年份 Year of Birth |
最低籌款額 Minimum Donation |
3公里 3KM |
12歲或以上學生 Student aged 12 or above |
2005 或以前 or before | HK$1,200 (每隊 per team) |
每名參賽者限報一隊,每隊人數為6-8名,總成績以首6名完成賽事的隊員時間總和決定。隊員性別不限,可混合性別組隊。 Each applicant can sign up for one team only. Each team has 6-8 members. Result will be determined by the total time of the 6 fastest team members. No restriction on gender and a mixed-gender team is accepted. |
3公里親子組 3KM Family Group(2人共同跑 2 persons running together)
賽事距離 Race Distance |
年齡組別 Age Group |
出生年份 Year of Birth |
最低籌款額 Minimum Donation |
3公里 3KM |
親子1組 Family Group 1 |
父親(或男監護人)(18歲或以上)及一名小童(6 - 9歲) Father/Male Guardian aged 18 or above & Child aged 6 - 9 |
父親(或男監護人)Father / Male Guardian: 1999 或以前or before 小童Child: 2008 - 2011 |
HK$380 (每隊 per team) |
親子2組 Family Group 2 |
母親(或女監護人)(18歲或以上)及一名小童(6 - 9歲) Mother/Female Guardian aged 18 or above & Child aged 6 - 9 |
母親/監護人 Mother (女) / Guardian ( Female) 1999 或以前 or before 小童Child: |
親子3組 Family Group 3 |
父親(或男監護人)(18歲或以上)及一名小童(10 - 15歲) Father/Male Guardian aged 18 or above & Child aged 10 - 15 |
父親/監護人 Father (男) / Guardian ( Male) 1999 或以前 or before 小童Child: |
親子4組 Family Group 4 |
母親(或女監護人) (18歲或以上)及一名小童(10 - 15歲) Mother/Female Guardian aged 18 or above & Child aged 10 - 15 |
母親/監護人 Mother (女) / Guardian ( Female) 1999 或以前 or before 小童Child: |
每名參賽者限報一隊,兩人需共同完成3公里。成績以最後衝線的成員之時間計算,而兩人之間的時差不可超過3秒。 Each applicant can sign up for one team only. Result will be calculated based on the time of the last team member, and the difference of time between the 2 members cannot be more than 3 seconds. |
路線圖 Route Map
獎項 Prize
組別 Category | 獎項 Prize |
全體參賽者 All participants |
獎牌 - 所有按大會規定完成全程賽事的參賽者均可獲獎牌一個 Medal - All participants who complete the race according to the regulations of the Organizer would be awarded one medal |
全體參賽者 All participants |
最具創意造型大獎 - 於大會指定地點拍下照片,造型最具創意的一位參賽者可獲精美獎品一份 The Most Creative Look Award - The participant with the most creative look among all who take photo at the designated photo booth can receive the award |
個人賽 (8公里 & 3公里) Individual (8KM & 3KM) |
各組別第一至第三名可獲獎盃一個 The Champion, the 1st and 2nd runner up of each category would be awarded a trophy. 「最高籌款金額大獎」 |
機構組 (8公里及3公里) Organization Team (8KM & 3KM) |
各組別第一至三名可獲獎盃一個及每名隊員可獲獎牌一個 A trophy would be awarded to the Champion, 1st runner up and 2nd runner up and a medal would be awarded to each respective member. 「最高籌款金額大獎」 「最鼎力支持大獎」 |
學校組 (3公里) School Team (3KM) |
第一至三名可獲獎盃一個及每名隊員可獲獎牌一個 A trophy would be awarded to the Champion, 1st runner up and 2nd runner up and a medal would be awarded to each respective member. 「最高籌款金額大獎」 「最鼎力支持大獎」 |
親子組 (3公里) Family Group (3KM)` |
各組別第一名至第三名可獲獎盃一個 The Champion , the 1st and 2nd runner up of each category would be awarded a trophy. 「最高籌款金額大獎」 |
T 恤尺碼表 T-Shirt Size (cm)
小童尺碼Kid Size | YS | YM | YL | YXL |
胸闊 Width (cm) 半計 | 36 | 38 | 40 | 43 |
衣長 Length (cm) | 48 | 51 | 55 | 59 |
"Kid Size" is only for kids aged 15 or below.
成人尺碼Adult Size | XS | S | M | L | XL | 2XL |
胸闊 Width (cm) 半計 | 44 | 47 | 50 | 53 | 56 | 59 |
衣長 Length (cm) | 64 | 67 | 70 | 73 | 75 | 77 |
All sizes of T-shirt are provided on a first-come-first-served basis during registration and subject to stock condition. The organizer does not warrant any request in size.
If a particular size is not provided in the enrollment system, it means this size is already out of stock.
No change of size is allowed after enrollment.
交通工具 Transportation
公共交通工具 Public Transportation
- 九龍巴士(九巴)Kowloon Motor Bus (KMB)
272K 巴士線往返港鐵大學站(巴士總站)及科學園。
The bus route No. 272K travels between University MTR Station (Bus Terminus) and Science Park. - 小巴 Minibus
The green minibus No. 27 (16-seater) travels between Sha Tin MTR Station (Pai Tau Street) and Science Park.
報名方法 Entry Procedures
網上報名Online Enrollment:
請登入本網頁填寫參賽者資料,及以信用卡(Visa/Master Card) 繳付最低籌款額。
Complete and submit the online enrollment form and make the minimum donation by credit card (Visa/MasterCard).
郵寄/傳真/電郵報名 Enrollment by Post/Fax/Email:
Organisation and School teams, may download and submit the enrollment form [link] according to the instructions provided in the form. (Please do not repeat the registration online)
機構組報名表格 Organisation enrollment form
學校組報名表格 School enrollment form
注意事項 Important Notes
- 若申請者提供錯誤資料、不能繳交報名表及捐款,或不依從正確報名程序報名,主辦單位保留拒絕接受有關報名之權利。報名一經接納,捐款恕不發還。已寄出的報名或重複報名,均不設退款、退件、轉名安排及取消服務。
All minimum and additional donations are not refundable. If the participants provide incorrect information, fail to pay for the minimum donation or follow correct enrollment procedure, the Organizer reserves the right to reject their enrollment. - 不接受現場及逾期報名。
Later or on site enrollment will not be accepted. - 主辦單位保留限制及拒絕接受報名的權利。
The Organizer reserves the right to limit and refuse any enrollment. - 主辦單位保留聯絡申請者之權利,以便查詢有關其報名資料之事宜。
The Organizer reserves the right to contact participants for information regarding their enrollment. - 任何懷孕或患有慢性疾病如心臟病及高血壓的人士,皆不應參加是次活動。主辦單位在得悉或懷疑的情況下,保留取消任何不適宜參加是次活動之參加者資格的權利。被取消資格人士的捐款及其他費用,將不會獲得退還。
Any person who is pregnant or suffering from chronic diseases such as heart disease or high blood pressure should not join the event. The Organizer reserves the right to disqualify any participant known or suspected to be unfit to participate in the event. All fees and donations of the disqualified person will not be refunded. - 參加者將會在比賽前兩星期收到領取賽事包(包括號碼布連計時晶片)的通知,並需攜同電郵列印本或用電子產品展示電郵方式領取。
Race Pack Pick-up Notice will be sent to participants 2 weeks before the event day.Participants should bring the email print-out to pick up the race pack with bib number and timing chip. - 參加者個人意外保險需自行負責。
Participants are advised to arrange their own insurance as appropriate. - 如於比賽前一天中午十二時或之後懸掛八號或以上颱風信號,賽事將會取消。
If Typhoon Signal No.8 or above is hoisted at any time from 12:00 noon on the day before the race, the race will be cancelled. - 如於比賽當日凌晨十二時或之後懸掛黑色暴雨警告信號,賽事將會取消。
If the Black Rainstorm Signal is hoisted at any time from 12:00 a.m. on the race day, the race will be cancelled. - 如於比賽當日上午六6時或之後發出紅色暴雨或三號颱風警告信號,賽事將會如期進行。
If Red Rainstorm Signal or Typhoon Signal No.3 is hoisted at any time from 06:00a.m. on the race day, the race will be continued. - 如比賽進行中天氣惡劣或懸掛上述任何警告信號,賽事總監有權改變將比賽賽程改變或取消正在進行中的比賽。所有捐款將不獲退還。
Should the above Inclement Weather/Condition Warnings be hoisted after the commencement of race, the Race Director has the right to change the course distance or arrangement or to stop the race. Donation will not be refunded. - 如是次比賽因天氣惡劣或懸掛上述任何警告信號而取消,將不設補賽。
No rescheduled race will be arranged if the race is cancelled due to inclement weather or other reasons. - 請在比賽當日早上致電香港天文台查詢有關天氣情況。(電話: 1878200)
Please check the race day weather from the Hong Kong Observatory. (Tel: 1878200) - 大會保留是次活動之最終決定權,任何有關活動的臨時改動或消息,將以大會網站公佈為準。如參加者引起公眾不安,或作出其他大會認為不當的行為,大會有權取消參加者比賽資格。
The Organizer reserves the right of final decision of the event. Any changes or contingent measures for the event announced by the Organizer and posted on the Organizer's webpage shall prevail. The Organizer reserves the right to disqualify any approved participant if a participant commits any conduct which arouses public concern or is otherwise deemed inappropriate by the Organizer. - 如參加者引起公眾不安,或作出其他大會認為不當的行為,大會有權取消該參加者比賽資格。所有捐款將不獲退還。
The Organizer reserves the right to disqualify any approved participant if a participant commits any conduct which arouses public concern or is otherwise deemed inappropriate by the Organizer. Donation will not be refunded. - 參加者必須確保體格適宜參加比賽。參加者必須同意遵守及接受參加者須知及其細則。
Participants must ensure that they are physically fit to join the event. They must comply with, observe and accept the requirements and related terms for participants. - 大會設有行李寄存及水站。
Baggage storage service and water stations will be provided.